[Request]
Starting at the line with "0.6666", write out the rest of the lines further down.

[Material]
'''
# Ternary oxides from K2O and oxides of group 4 (computed, machine-learned potential, ±3 kcal/mol)

| element | reaction | energy per formula unit of product (kcal/mol) | change in volume (%) |
| --- | --- | --- | --- |
| Ti | TiO2 + 2 K2O -> K4TiO4 | -80 | 6.2 |
| Zr | ZrO2 + 2 K2O -> K4ZrO4 | -45 | 11.8 |
| Hf | HfO2 + 2 K2O -> K4HfO4 | -45 | 11.5 |

---

# Ternary oxides from Eu2O3 and oxides of the alkali metals (±0.07 eV)

element  reaction                 energy per formula unit of product (eV)
Li       Li2O + Eu2O3 ⟶ 2 LiEuO2  0.07
Na       Na2O + Eu2O3 ⟶ 2 NaEuO2  -0.40
K        K2O + Eu2O3 ⟶ 2 KEuO2    -0.61
Rb       Rb2O + Eu2O3 ⟶ 2 RbEuO2  -0.56

---

# Average voltages against Na, lowest structures at 0 K (±0.15 V)

- TaO2: step TaO2 to NaTa4O8, Na per unit of it 0 to 0.25, voltage against Na metal 2.56 V
- TiO2: step TiO2 to NaTi5O10, Na per unit of it 0 to 0.2, voltage against Na metal 1.46 V
- TiO2: step NaTi5O10 to NaTi2O4, Na per unit of it 0.2 to 0.5, voltage against Na metal 1.29 V
- TiO2: step NaTi2O4 to NaTiO2, Na per unit of it 0.5 to 1, voltage against Na metal 0.61 V
- TiP2O7: step TiP2O7 to NaTi2P4O14, Na per unit of it 0 to 0.5, voltage against Na metal 2.95 V
- TiP2O7: step NaTi2P4O14 to NaTiP2O7, Na per unit of it 0.5 to 1, voltage against Na metal 2.61 V

---

# Crystal structures (±3 kJ/mol per atom)

RbLi2B3Sb2O9
Space group P2/c (No. 13), 34 atoms in the conventional cell
Cell: a = 6.390 Å, b = 5.591 Å, c = 12.602 Å, β = 92.43 °
Rb ×2 at 0.0000 0.9037 0.7500
Li ×4 at 0.5234 0.8876 0.8591
B ×4 at 0.1657 0.1633 0.9796
B ×2 at 0.5000 0.4038 0.7500
Sb ×4 at 0.2700 0.3694 0.5348
O ×4 at 0.0052 0.2668 0.9159
O ×4 at 0.2734 0.9743 0.9432
O ×4 at 0.2171 0.7353 0.5768
O ×4 at 0.3964 0.2558 0.6723
O ×2 at 0.5000 0.6410 0.7500
Volume 224.9 Å³ per formula unit, formation energy -3585 kJ/mol

---

Li4CrO5
Space group P-1 (No. 2), 20 atoms in the conventional cell
Cell: a = 4.916 Å, b = 5.057 Å, c = 7.455 Å, α = 105.67 °, β = 103.19 °, γ = 102.39 °
Li ×2 at 0.5843 0.1738 0.7016
Li ×1 at 0.0000 0.0000 0.5000
Li ×1 at 0.5000 0.0000 0.0000
Li ×2 at 0.2115 0.3779 0.8994
Li ×2 at 0.6774 0.3909 0.3922
Cr ×2 at 0.0885 0.2663 0.2206
O ×2 at 0.8743 0.2082 0.9830
O ×2 at 0.7826 0.0195 0.2463
O ×2 at 0.3165 0.1888 0.4156
O ×2 at 0.9470 0.4185 0.6566
O ×2 at 0.5886 0.6064 0.8409
Volume 83.0 Å³ per formula unit, formation energy -1943 kJ/mol

---

KAlSi2O6
Space group I4_1/a (No. 88), 160 atoms in the conventional cell, origin choice 2
Cell: a = 12.913 Å, c = 13.834 Å
K ×16 at 0.6125 0.1178 0.1416
Al ×16 at 0.6360 0.0822 0.6216
Si ×16 at 0.3969 0.8613 0.5855
Si ×16 at 0.1481 0.8017 0.4185
O ×16 at 0.6452 0.3114 0.2314
O ×16 at 0.5817 0.9881 0.8661
O ×16 at 0.0678 0.3785 0.6366
O ×16 at 0.5129 0.6203 0.6666
O ×16 at 0.2969 0.9263 0.6194
O ×16 at 0.9438 0.8825 0.2168
Volume 144.2 Å³ per formula unit, formation energy -3070 kJ/mol

---

# Crystal structures (±0.7 kcal/mol per atom)

LiCrPO4F
Space group Pnna (No. 52), 64 atoms in the conventional cell
Cell: a = 12.602 Å, b = 10.354 Å, c = 6.227 Å
Li ×4 at 0.3555 0.2500 0.2500
Li ×4 at 0.0000 0.0000 0.0000
Cr ×4 at 0.8653 0.7500 0.7500
Cr ×4 at 0.0000 0.5000 0.0000
P ×4 at 0.4344 0.7500 0.7500
P ×4 at 0.7500 0.5000 0.9184
O ×8 at 0.7548 0.6208 0.7717
O ×8 at 0.9871 0.3657 0.7768
O ×8 at 0.1507 0.5087 0.9433
O ×8 at 0.1327 0.2265 0.9452
F ×8 at 0.9778 0.6167 0.7589
Volume 101.6 Å³ per formula unit, formation energy -484 kcal/mol

Sr2CuCO5
'''

[Reply]
O ×16 at 0.5129 0.6203 0.6666
O ×16 at 0.2969 0.9263 0.6194
O ×16 at 0.9438 0.8825 0.2168
Volume 144.2 Å³ per formula unit, formation energy -3070 kJ/mol

---

# Crystal structures (±0.7 kcal/mol per atom)

LiCrPO4F
Space group Pnna (No. 52), 64 atoms in the conventional cell
Cell: a = 12.602 Å, b = 10.354 Å, c = 6.227 Å
Li ×4 at 0.3555 0.2500 0.2500
Li ×4 at 0.0000 0.0000 0.0000
Cr ×4 at 0.8653 0.7500 0.7500
Cr ×4 at 0.0000 0.5000 0.0000
P ×4 at 0.4344 0.7500 0.7500
P ×4 at 0.7500 0.5000 0.9184
O ×8 at 0.7548 0.6208 0.7717
O ×8 at 0.9871 0.3657 0.7768
O ×8 at 0.1507 0.5087 0.9433
O ×8 at 0.1327 0.2265 0.9452
F ×8 at 0.9778 0.6167 0.7589
Volume 101.6 Å³ per formula unit, formation energy -484 kcal/mol

Sr2CuCO5